Tattoo Removal Using the Spectra Laser

/*
**Computed conformers of C#CN1CCN([N+](=O)[O-])CC1 (isolated molecules, atoms numbered as in the SMILES, hydrogens last, machine-learned potential, ±0.1 kcal/mol)**

conformer	shape	ΔE (kcal/mol)
1	C5-N6-N7-O8 24°	0.00
2	C5-N6-N7-O8 24°	0.29
3	C5-N6-N7-O8 -23°	5.40
4	C5-N6-N7-O8 159°	5.48

* * *

## Calculated tautomeric equilibria (isolated molecules, 298.15 K, ±1.4 to 4 kJ/mol)

tautomer A,tautomer B,ΔH (A to B) (kJ/mol),ΔG (A to B) (kJ/mol),B at equilibrium (%)
CCc1nnc(C)[nH]1,C=C1N=C(CC)NN1,120,122,<1
CCc1nnc(C)[nH]1,C=C1NN=C(CC)N1,93,94,<1
CCc1nnc(C)[nH]1,CCc1n[nH]c(C)n1,-24,-25,>99
CCc1nnc(N=Cc2c(Br)cc3c(c2C(C)=O)OCC3F)s1,C=C(O)c1c(C=Nc2nnc(CC)s2)c(Br)cc2c1OCC2F,49,52,<1
CCc1nnc[nH]1,CCc1nc[nH]n1,-24,-24,>99
CCc1nnc[nH]1,CC=C1N=CNN1,118,118,<1
CCc1nnc[nH]1,CCc1ncn[nH]1,-25,-25,>99
*/

Tattoo removalOnce a permanent decision, tattoos are no longer everlasting or something you have to learn to live with. Whatever your reason for wanting to have a tattoo removed, with today’s laser technology it makes it possible to eliminate or fade most tattoos.

Reasons for wanting a tattoo removed are as unique as the reasons for getting the ink in the first place. Whether it is a bad or fading tattoo, what you once thought was cool is no longer suited to you, or your life has taken you in a different direction, you do not have to settle for a cover-up if what you really want is to have it removed.   

TattooingPainting of the human body goes back to the beginning of time. In the past, if you no longer wanted that ink the common techniques included cryosurgery, dermabrasion or excision. The variety of techniques used to apply tattoos is staggering; the source of the ink, where on the body the tattoo is applied, colors and designs used, even the depth into the skin can vary dramatically.  Thus the approach that the practitioner faces to remove tattoos must take into account that every person and every tattoo that is unique.

Laser and Skin Care Medspa is pleased to announce the recent acquisition of a Spectra Laser. This Q Switched laser is considered to be the gold standard in the removal of tattoos. There are a number of factors that must be taken into account such as the size, location, depth, and color of the tattoo before the number of treatments is decided upon. The treatment session each take from 10 to 30 minutes and most patients report no pain other than a warming of the skin and a light prickly feeling.

Tattoo removal with Lutronic

There is a waiting time in between each session to allow your body to remove the tattoo ink fragments and heal but after each session, you will notice the ink becoming lighter. This will depend on the colors of the tattoo and inks used. Black and dark green are the easiest colors to remove while yellow, purple, turquoise and fluorescent dyes are hardest to fade. With no downtime and minimal side effects, you can return to your normal activities immediately after a session.


Spectra Tattoo Removal

As with any procedure at the Laser and Skin Care Medspa in Red Deer, our consultations are free. If you have a tattoo you’ve been contemplating having removed, give us a call to schedule an appointment. We are the only clinic in Central Alberta with this Laser and look forward to hearing from you soon. 


To view a demonstration, please watch our video.